Eligibility analysis and economic/financial KPIS
During the year, Acea carried out a cross-sectional project, which involved the Administration, Finance and Control Department and the Investor Relations & Sustainability Department of the Parent Company and the Companies included within the scope of the Consolidated Non-Financial Statement27, aimed at the eligibility analysis of the activities managed by such Companies and the identification of the related KPIs, in compliance with the regulation, according to the provisions of the Disclosure Delegated Act.
Furthermore, despite not being explicitly required by the Regulation, the Group also wished to calculate the portion of EBITDA28 eligible for the Taxonomy. In this way, Acea sought to return an additional financial metric at consolidated level which will make it possible to illustrate the actual economic performance of an integrated multi-utility company as fully as possible.
During the eligibility analysis, intended to verify whether the activities performed matched the description of the activities listed in annexes I and II of the Climate Delegated Act, dedicated to the climate mitigation and adaptation objectives respectively, Acea adopted as inclusive an approach as possible, going beyond the verification of correspondence between the NACE codes of reference, retrieved for each activity within the Regulation, and their ATECO equivalents, by entering into the detailed description of each activity alongside the Companies involved.
In particular, to date, the Taxonomy has identified 13 sectors29 that include, in total, 103 economic activities, 80 of which can make a substantial contribution to the mitigation and adaptation objectives, 8 to mitigation only and 15 to adaptation only.
Following the eligibility analysis of Acea’s business, operating mainly in public water services (integrated water service), energy (generation, distribution, sales and public lighting) and environment (energy development, recovery of material, treatment and composting), it was found that the Companies included in the scope manage, within 7 of the 13 sectors identified by the Regulation30, a total of 27 eligible activities, 22 of which can contribute to the climate objectives of both mitigation and adaptation, 4 for mitigation only and one for adaptation only.
In particular, the water and environment segments are especially eligible for activities that fall under the sector of “Water supply, sewerage, waste management and remediation” such as the construction, extension, management and renewal of water collection, treatment and supply systems and the anaerobic digestion of bio-waste. The environment segment is also eligible for the “Energy” sector, which includes generation from solar photovoltaic technology and from bioenergy. In the same way, the generation segment, responsible for most of the Group’s electricity production, is eligible for the activities of generation from hydropower, from solar photovoltaic technology and for district heating distribution.
The energy infrastructure segment, again within the “Energy” sector, is mainly eligible due to the transmission and distribution activity. The engineering and services segment, also committed to research and innovation, design and laboratories, with many activities serving the Group companies31, is eligible due to the activities of the “Professional, scientific and technical activities” sector. Lastly, the energy (commercial and trading) segment, which mostly manages the sale of electricity, worth 49% of the Group’s turnover in 2021, is only partially eligible, since, as we know, the European Commission does not currently include sales among the eligible activities for the first two climate objectives. Despite this, the segment corresponds with the Taxonomy for the activities of the “Construction and real estate” sector, such as the installation, maintenance and repair of energy efficiency equipment or, for the “Transport” sector, the construction, modernisation, maintenance and operation of infrastructure that is required for zero tailpipe CO2 operation of zero-emissions road transport.
Based on the analysis performed, as mentioned, 22 of the 27 activities identified as eligible are able to contribute to both climate objectives (mitigation and adaptation), the description of which in the Climate Delegated Act (in 20 of 22 cases) is fully aligned. In these cases, only the technical screening criteria, functional thresholds for assessing the alignment of the activities with the Taxonomy (obligation which will come into force from 2023) – not just their eligibility – highlight differences between the activities, based on the objective in question. Therefore, in this first year of reporting, Acea decided to attribute the eligible activities to the mitigation objective only, with the exception of the sole activity attributable to the adaptation objective. This evaluation, which brings with it a clear imbalance in allocation of the KPIs in relation to the climate change mitigation objective, arising from the impossibility to attribute them to both, is to be considered provisional and subject to a different outcome for the next analysis cycle.
In line with the indications of the Regulation and on the basis of the accounting standards defined by Acea (see section Accounting standards and supplementary information pursuant to Regulation 852/2020), the Group has calculated the percentages of turnover, CapEx and OpEx related to the eligible activities.
It is important to note that these percentages do not represent a summary of the sustainability performances described in the Sustainability Report but correspond exclusively to a specific interpretation required by the Taxonomy – in relation to a number of specific environmental objectives – to support the implementation of the European Action Plan for Sustainable Finance and should therefore be confined to such purposes, which differ from the wider context of sustainability initiatives promoted by the Group.
Looking at the financial results achieved by the Group as at 31/12/2021, the portion of eligible turnover is equal to 41% of the total. In terms of CapEx32, the Group is eligible for 78% of the total, while for OpEx the percentage of eligibility comes to 69% of the operating expenses that can be considered for Taxonomy purposes. It should be taken into account that a residual part of the three KPIs (9% of turnover, 3% of total CapEx and 6% of OpEx that can be considered for Taxonomy purposes and attributable to the companies outside the scope of the NFS) is to be considered not subject to assessment.
Chart no. 8 – Total eligible, ineligible and non-assessed turnover, CapEx and OpEx
[simulation data, not part of this piece]
~~~
## Crystal structure (calculated, from a machine-learned potential, ±0.03 eV/atom)

### Ba2Bi2Se3O2
Space group C2/m (No. 12), 18 atoms in the conventional cell
Cell: a = 13.872 Å, b = 4.158 Å, c = 9.748 Å, β = 123.82 °
Ba ×4 at 0.9020 0.0000 0.1044; neighbours 3 O at 2.59–2.63 Å, 5 Se at 3.30–3.60 Å
Bi ×4 at 0.1871 0.5000 0.6337; neighbours 1 O at 2.07 Å, 4 Se at 2.90–3.00 Å
Se ×2 at 0.0000 0.0000 0.5000; neighbours 4 Bi at 3.00 Å, 2 Ba at 3.30 Å
Se ×4 at 0.6375 0.0000 0.2249; neighbours 2 Bi at 2.90 Å, 4 Ba at 3.48–3.60 Å
O ×4 at 0.8136 0.5000 0.1546; neighbours 1 Bi at 2.07 Å, 3 Ba at 2.59–2.63 Å
Volume 233.6 Å³ per formula unit, formation energy -1.652 eV/atom

## Crystal structures (±5 kJ/mol per atom)

### Li2CoMnO4
Space group I-4m2 (No. 119), 16 atoms in the conventional cell
Cell: a = 4.008 Å, c = 8.227 Å
Li ×2 at 0.5000 0.5000 0.5000; neighbours 6 O at 2.01–2.17 Å
Li ×2 at 0.0000 0.5000 0.7500; neighbours 6 O at 2.01–2.22 Å
Mn ×2 at 0.5000 0.0000 0.7500; neighbours 6 O at 1.89–2.01 Å
Co ×2 at 0.0000 0.0000 0.5000; neighbours 6 O at 1.94–2.01 Å
O ×4 at 0.0000 0.0000 0.2643; neighbours 1 Co at 1.94 Å, 3 Li at 2.01–2.17 Å, 2 Mn at 2.01 Å
O ×4 at 0.0000 0.5000 0.4802; neighbours 1 Mn at 1.89 Å, 3 Li at 2.01–2.22 Å, 2 Co at 2.01 Å
Volume 66.1 Å³ per formula unit, formation energy -1469 kJ/mol
Same arrangement of atoms: Li2FeVO4, Li2NiSnO4, Li2CuCrO4, Li2CuBiO4

### TlCr5Se8
Space group C2/m (No. 12), 28 atoms in the conventional cell
Cell: a = 18.661 Å, b = 3.617 Å, c = 8.914 Å, β = 104.77 °
Tl ×2 at 0.0000 0.0000 0.0000; neighbours 10 Se at 3.41–3.64 Å
Cr ×2 at 0.5000 0.0000 0.5000; neighbours 6 Se at 2.49–2.52 Å
Cr ×4 at 0.3422 0.5000 0.5208; neighbours 6 Se at 2.48–2.62 Å
Cr ×4 at 0.2958 0.5000 0.1660; neighbours 6 Se at 2.48–2.59 Å
Se ×4 at 0.0741 0.0000 0.6593; neighbours 4 Cr at 2.49–2.53 Å, 1 Tl at 3.64 Å
Se ×4 at 0.1686 0.5000 0.9924; neighbours 3 Cr at 2.48 Å, 2 Tl at 3.64 Å
Se ×4 at 0.0847 0.5000 0.3204; neighbours 3 Cr at 2.48–2.52 Å, 2 Tl at 3.41 Å
Se ×4 at 0.2611 0.0000 0.3430; neighbours 5 Cr at 2.53–2.62 Å
Volume 290.9 Å³ per formula unit, formation energy -957 kJ/mol

### Au2ZnCd
Space group P4/mmm (No. 123), 4 atoms in the conventional cell
Cell: a = 3.122 Å, c = 6.823 Å
Zn ×1 at 0.5000 0.5000 0.5000; neighbours 8 Au at 2.69 Å
Cd ×1 at 0.5000 0.5000 0.0000; neighbours 8 Au at 2.90 Å, 4 Cd at 3.12 Å
Au ×2 at 0.0000 0.0000 0.7244; neighbours 4 Zn at 2.69 Å, 4 Cd at 2.90 Å, 5 Au at 3.06–3.12 Å
Volume 66.5 Å³ per formula unit, formation energy -92 kJ/mol

-----

Lowest-energy products of mixtures of solids, 0 K (computed)

La2Se3 + 3 Eu -> 2 La + 3 EuSe   −62 ± 7 kcal/mol
GdBr3 + BBr3: no products of lower energy found
12 SmBr3 + 5 Mg -> 5 MgBr2 + 2 Sm6Br13   −253 ± 18 kcal/mol
AuF3 + PF5: no products of lower energy found
WBr4 + FeBr2: no products of lower energy found
MgF2 + Cu: no products of lower energy found
2 HgSe + SnSe2 -> Hg2SnSe4   −2 ± 5 kcal/mol
2 SbCl3 + 3 Mo -> 2 Sb + 3 MoCl2   −35 ± 5 kcal/mol

* * *

PCl3 + NdCl3: no products of lower energy found
Gd2O3 + 2 Tb → 2 Gd + Tb2O3   -0.21 ± 0.14 eV
3 AlN + 4 Sc → ScAl3 + 3 ScN   -4.88 ± 0.8 eV
GeBr4 + Pa → Ge + PaBr4   -4.90 ± 0.12 eV

-----

# AgHoSe2 polymorphs (computed, ±3 kJ/mol)

A) P2_12_12_1, 96.6 Å³ per formula unit, energy above the lowest 0.0 kJ/mol; a = 4.215 Å, b = 6.723 Å, c = 13.639 Å
   Ho (0.224, 0.796, 0.871): 6 Se at 2.81–2.86 Å
   Ag (0.500, 0.205, 0.125): 4 Se at 2.69 Å
   Se (0.730, 0.989, 0.974): 2 Ag at 2.70 Å, 3 Ho at 2.83–2.86 Å
~~~
-- end --
As mentioned, for this year, Acea decided to attribute the eligible activities to the mitigation objective only, with the exception of the sole activity attributable to the adaptation objective.
In 2021, this activity only generated OpEx, making 100% of the turnover and the CapEx eligible for the mitigation objective only.
Chart no. 9 – Total eligible turnover, CapEx and OpEx by industrial segment
The interpretation of the data by Industrial Segment shows the unique contributions to the Group’s eligibility, in particular:
____________
# Reaction energies between solids at 0 K (computed, machine-learned potential)

3 CdBr2 + Al2Te3 -> 3 CdTe + 2 AlBr3   -114 ± 40 kJ/mol
3 BeCl2 + Mg3N2 -> Be3N2 + 3 MgCl2   -592 ± 50 kJ/mol
3 CdCl2 + 2 LuBr3 -> 3 CdBr2 + 2 LuCl3   -103 ± 12 kJ/mol
4 Ag3N + 3 ZrCl4 -> 12 AgCl + Zr3N4   -976 ± 100 kJ/mol
4 ScF3 + 3 ZrO2 -> 2 Sc2O3 + 3 ZrF4   309 ± 40 kJ/mol
3 BaO + Nd2S3 -> 3 BaS + Nd2O3   -400 ± 20 kJ/mol

* * *

6 AgCl + La2Te3 → 3 Ag2Te + 2 LaCl3   -603 ± 50 kJ/mol
3 CaTe + 2 LaF3 → 3 CaF2 + La2Te3   -34 ± 40 kJ/mol
SrI2 + BaS → SrS + BaI2   -49 ± 11 kJ/mol
2 ZnBr2 + HfI4 → 2 ZnI2 + HfBr4   -6 ± 8 kJ/mol
3 CaS + 2 NdCl3 → 3 CaCl2 + Nd2S3   -70 ± 30 kJ/mol
BeS + SrF2 → BeF2 + SrS   -25 ± 11 kJ/mol

* * *

Ga2Se3 + 2 NdBr3 -> 2 GaBr3 + Nd2Se3   55 ± 9 kcal/mol
6 CsF + Nd2Se3 -> 3 Cs2Se + 2 NdF3   -30 ± 12 kcal/mol
2 Sr3N2 + 3 HfSe2 -> 6 SrSe + Hf3N4   -488 ± 15 kcal/mol
3 KI + YCl3 -> 3 KCl + YI3   15 ± 1.7 kcal/mol
6 AgF + Ca3N2 -> 2 Ag3N + 3 CaF2   -342 ± 13 kcal/mol
6 Ag2Te + Zr3N4 -> 4 Ag3N + 3 ZrTe2   411 ± 20 kcal/mol
____________
- of the Group’s total turnover for 2021, equal to € 3,972 million, € 1,624 million is eligible. The two business areas that contribute the most are Water with 69% of the value (1,129 million) and Energy Infrastructure with 24% (385 million);
- of the total CapEx, equal to € 970 million, € 755 million is eligible, of which 61% is attributable to investments by companies in the Water segment (464 million) and 32% to Energy Infrastructure (238 million);
- of the total OpEx that can be considered for Taxonomy purposes, equal to € 181 million, € 125 million is eligible. Again in this case, approximately 90% derives from activities performed in the Water segment (112 million), following by the Generation segment which contributes to 5% of the total (6 million).
As an additional indicator, in the year in question, an EBITDA value of € 1,256 million is noted, of which € 1,076 million is eligible, equal to 85% of the total. As shown in the following chart, the greatest contribution to the eligible EBITDA value comes from the Water segment with 63% of the eligible total (802 million), followed by Energy Infrastructure for 19% (247 million) and the Generation segment with 3% of the eligible total (36 million).
Chart no. 10 – Total eligible EBITDA by industrial segment
27See Disclosing sustainability: methodological note for the process of defining the scope and the list of companies therein. Note that these Companies, identified for their adequate representation of the performance and the impacts generated by the Group (pursuant to Italian Legislative Decree no. 254/2016), cover, with reference to the KPIs set out by Regulation (EU) 852/2020, 91% of the turnover, 97% of the CapEx and 94% of the OpEx of the full list of consolidated companies.
28EBITDA: Earnings Before Interest, Tax, Depreciation and Amortisation.
29European Commission, C (2021) 2800 final, 2021, Annex 1 and 2.
30In particular, the activities managed by the Group, considered eligible, fall under the following sectors: Environmental protection and restoration activities; Energy; Water supply, sewerage, waste management and remediation; Transport; Construction and real estate; Information and communication; Professional, scientific and technical activities.
31Intragroup activities are removed from the accounting of the KPIs, in accordance with the Regulation. 32Note that, for the first year of application of the Regulation, limited to the eligibility analysis and not the assessment of their alignment, it is not possible to take account of the specifications relative to the CapEx Plan (under points and in Annex I of the Disclosure Delegated Act) since these are subject to the verification of compliance with the technical screening criteria. This verification will be taken into consideration for the disclosure relative to tax year 2022.